The Daily Vanguard

Why A Multicooker Is A Great Addition To Your Kitchen?

+++
# Conformers (calculated, gas phase, atoms numbered as in the SMILES, hydrogens last, ±0.4 kJ/mol)

## CS(=O)(=O)[C@@H]1CCCc2cc(Oc3ccccc3)ccc21

| conformer | shape | energy above the lowest (kJ/mol) |
| --- | --- | --- |
| 1 | C1-S2-C5-C6 90°; C10-C11-O12-C13 -16°; C11-O12-C13-C14 116° | 0.00 |
| 2 | C1-S2-C5-C6 91°; C10-C11-O12-C13 151°; C11-O12-C13-C14 136° | 0.12 |
| 3 | C1-S2-C5-C6 91°; C10-C11-O12-C13 -162°; C11-O12-C13-C14 -121° | 0.15 |
| 4 | C1-S2-C5-C6 78°; C10-C11-O12-C13 -38°; C11-O12-C13-C14 -41° | 1.36 |
| 5 | C1-S2-C5-C6 -169°; C10-C11-O12-C13 148°; C11-O12-C13-C14 137° | 3.69 |

## CS(=O)(=O)[C@@H]1CCCc2cccc(/N=C(/Cl)[C@@H]3CCC[C@@H](Br)S3)c21

| conformer | shape | energy above the lowest (kJ/mol) |
| --- | --- | --- |
| 1 | C1-S2-C5-C6 -167°; C12-C13-N14-C15 -46°; N14-C15-C17-C18 -129°; C15 on C17 equatorial; Br22 on C21 axial | 0.00 |
| 2 | C1-S2-C5-C6 180°; C12-C13-N14-C15 88°; N14-C15-C17-C18 -138°; C15 on C17 axial; Br22 on C21 equatorial | 7.76 |
| 3 | C1-S2-C5-C6 -161°; C12-C13-N14-C15 92°; N14-C15-C17-C18 -123°; C15 on C17 axial; Br22 on C21 equatorial | 9.82 |
| 4 | C1-S2-C5-C6 180°; C12-C13-N14-C15 90°; N14-C15-C17-C18 -116° | 12.46 |
| 5 | C1-S2-C5-C6 -161°; C12-C13-N14-C15 -57°; N14-C15-C17-C18 110°; C15 on C17 equatorial; Br22 on C21 axial | 15.16 |

## CS(=O)(=O)[C@@H]1CCCc2cccc(/N=C(/Cl)[C@@H]3CCC[C@H](Br)S3)c21

| conformer | shape | energy above the lowest (kJ/mol) |
| --- | --- | --- |
| 1 | C1-S2-C5-C6 -103°; C12-C13-N14-C15 -57°; N14-C15-C17-C18 -130°; C15 on C17 equatorial; Br22 on C21 equatorial | 0.00 |
| 2 | C1-S2-C5-C6 -104°; C12-C13-N14-C15 -60°; N14-C15-C17-C18 -132° | 11.22 |
| 3 | C1-S2-C5-C6 -161°; C12-C13-N14-C15 78°; N14-C15-C17-C18 -167°; C15 on C17 axial; Br22 on C21 axial | 15.76 |
| 4 | C1-S2-C5-C6 -180°; C12-C13-N14-C15 77°; N14-C15-C17-C18 33°; C15 on C17 equatorial; Br22 on C21 equatorial | 23.42 |
| 5 | C1-S2-C5-C6 -71°; C12-C13-N14-C15 92°; N14-C15-C17-C18 -134°; C15 on C17 equatorial; Br22 on C21 equatorial | 24.00 |

## CS(=O)(=O)[C@@H]1CCCc2cccc(/N=C(\Cl)[C@@H]3CCC[C@@H](Br)S3)c21

| conformer | shape | energy above the lowest (kJ/mol) |
| --- | --- | --- |
| 1 | C1-S2-C5-C6 99°; C12-C13-N14-C15 -64°; N14-C15-C17-C18 116°; C15 on C17 equatorial; Br22 on C21 axial | 0.00 |
| 2 | C1-S2-C5-C6 -162°; C12-C13-N14-C15 104°; N14-C15-C17-C18 21°; C15 on C17 equatorial; Br22 on C21 axial | 8.27 |
| 3 | C1-S2-C5-C6 -169°; C12-C13-N14-C15 -55°; N14-C15-C17-C18 12°; C15 on C17 equatorial; Br22 on C21 axial | 12.49 |
| 4 | C1-S2-C5-C6 74°; C12-C13-N14-C15 -60°; N14-C15-C17-C18 26°; C15 on C17 axial; Br22 on C21 equatorial | 12.83 |
| 5 | C1-S2-C5-C6 -168°; C12-C13-N14-C15 71°; N14-C15-C17-C18 -117°; C15 on C17 equatorial; Br22 on C21 axial | 15.07 |

## CS(=O)(=O)[C@@H]1CCCc2scc(C(F)F)c21

| conformer | shape | energy above the lowest (kJ/mol) |
| --- | --- | --- |
| 1 | C1-S2-C5-C6 -76°; C11-C12-C13-F14 18° | 0.00 |
| 2 | C1-S2-C5-C6 89°; C11-C12-C13-F14 122° | 1.74 |
| 3 | C1-S2-C5-C6 -63°; C11-C12-C13-F14 133° | 6.59 |
| 4 | C1-S2-C5-C6 100°; C11-C12-C13-F14 -75° | 9.30 |

## CS(=O)(=O)[C@@H]1CCN(COc2csnn2)C[C@@H](C(N)=O)C1

| conformer | shape | energy above the lowest (kJ/mol) |
| --- | --- | --- |
| 1 | C1-S2-C5-C6 -62°; C7-N8-C9-O10 -87°; N8-C9-O10-C11 85°; C9-O10-C11-C12 -168°; C16-C17-C18-N19 118°; hydrogen bond N19-H···O3 2.10 Å | 0.00 |
| 2 | C1-S2-C5-C6 -64°; C7-N8-C9-O10 -74°; N8-C9-O10-C11 91°; C9-O10-C11-C12 -172°; C16-C17-C18-N19 142° | 2.14 |
+++
(end of the data)

If you want a cooking aid that will make cooking a piece of cake for you, you can consider buying a multicooker. A multicooker is basically an electric cooking pot that comes with multiple cooking modes and often a timer.

The best thing about this cooker is that it doesn’t require your constant supervision. All you have to do is choose a recipe, gather the ingredients, place them in the cooker and set the device on the corresponding mode, and before you will expect, your dish will be ready. With a multicooker, you can boil, bake, simmer, fry, stew, steam, grill, roast, etc. Resultantly, you can prepare hundreds of recipes in the least possible time without any hassle.  And the fact that the cook doesn’t have to keep stirring it, gives him a great deal of relief.

We all have had those times, when cooking left us huffing and puffing, especially when a lot of guests were at home for lunch. With a multicooker you never face such difficulties again. This amazing device will sail you through such difficult times and you will be able to prepare food for your guests, effortlessly.

Also, you must have had those times when an old friend appeared without notice and you had to prepare a small, quick yet special meal for them.  Such situations put your culinary skills to the test. And if you don’t want to disappoint your guest with a hastily cooked average tasting meal, you must try a multicooker.

Once procured, it will serve you for many years to follow. It often comes with a guaranty or warranty so you can get it replaced or repaired in case it ceases to function.

Although, any multicooker brand will serve you for a considerable span of time, it’s advisable that you choose only a reputed brand. Going for a well known brand will give you value for money. A multicooker from a reputed brand is less likely to go out of order before the expiry of its guaranty. And therefore, more and more people from around the world have switched their preference to only branded multicookers.

Don’t forget to consider the price of the multicooker. Although, branded multicookers are a safer bet, it’s not a good idea to splurge on a pricey but underperforming piece. Instead, you can look for one that is not only reasonably priced but also durable. If you want to get multicookers at reasonable price, you can look for them online.

A multicooker also saves on a lot of kitchen space. Since it’s a multi utility device, you will be able to do away with other unnecessary cooking utensils in your kitchen. From baking to grilling, everything can be done with the help of a multicooker. As a result of which, you get delicious food to eat and plenty of free space inside your kitchen. Now your kitchen is roomier than ever and makes for a great place for family gossips.

Since it’s an electronic gadget, it’s important to check whether or not it complies with safety standards. Once you are done with your assessment, you can choose a model and make the purchase. A multicooker is really a great kitchen companion.